Write out the line further down that has "0.9615 0.3210".

=====
Crystal structures (calculated, from a machine-learned potential, ±1.2 kcal/mol per atom)

LiCo3FeO8
Space group R-3m (No. 166), 39 atoms in the conventional cell
Cell: a = 5.579 Å, c = 14.227 Å
Li ×3 at 0.6667 0.3333 0.8333; neighbours 6 O at 2.13 Å
Fe ×3 at 0.3333 0.6667 0.6667; neighbours 6 O at 1.88 Å
Co ×9 at 0.8333 0.6667 0.6667; neighbours 6 O at 1.86–1.88 Å
O ×18 at 0.3332 0.1666 0.9313; neighbours 1 Fe at 1.88 Å, 2 Co at 1.88 Å, 1 Li at 2.13 Å
O ×6 at 0.0000 0.0000 0.7315; neighbours 3 Co at 1.86 Å
Volume 127.8 Å³ per formula unit, formation energy -376 kcal/mol
Same arrangement of atoms: LiCo3NiO8, MgCo3TiO8, MgCo3CrO8, MgCo3NiO8

EuHg2In
Space group Fm-3m (No. 225), 16 atoms in the conventional cell
Cell: a = 7.335 Å
Eu ×4 at 0.0000 0.0000 0.0000; neighbours 8 Hg at 3.18 Å, 6 In at 3.67 Å
In ×4 at 0.5000 0.0000 0.0000; neighbours 8 Hg at 3.18 Å, 6 Eu at 3.67 Å
Hg ×8 at 0.7500 0.7500 0.7500; neighbours 4 In at 3.18 Å, 4 Eu at 3.18 Å
Volume 98.6 Å³ per formula unit, formation energy -49 kcal/mol
Same arrangement of atoms: CaHoZn2, Be2PdCu

Tm
Space group Fm-3m (No. 225), 4 atoms in the conventional cell
Cell: a = 4.909 Å
Tm ×4 at 0.0000 0.0000 0.0000; neighbours 12 Tm at 3.47 Å
Volume 29.6 Å³ per formula unit, formation energy 1 kcal/mol
Same arrangement of atoms: Pr, Pb, Zr, Au

-----

# Crystal structures (computed, from a machine-learned potential, ±5 kJ/mol per atom)

CH5NO3
Space group Pccn (No. 56), 80 atoms in the conventional cell
Cell: a = 7.085 Å, b = 10.615 Å, c = 8.736 Å
H ×8 at 0.6276 0.4707 0.1359
H ×8 at 0.6637 0.0557 0.0535
H ×8 at 0.0240 0.7677 0.1291
H ×8 at 0.6989 0.9322 0.4970
H ×8 at 0.3087 0.0699 0.8324
C ×8 at 0.4896 0.2555 0.6529
N ×8 at 0.7428 0.9864 0.5879
O ×8 at 0.9615 0.3210 0.2775
O ×8 at 0.4861 0.8116 0.9724
O ×8 at 0.9263 0.8549 0.8318
Volume 82.1 Å³ per formula unit, formation energy -934 kJ/mol

Zr3Al3C5
Space group P6_3/mmc (No. 194), 22 atoms in the conventional cell
Cell: a = 3.335 Å, c = 27.547 Å
Zr ×4 at 0.6667 0.3333 0.4047
Zr ×2 at 0.0000 0.0000 0.5000
Al ×2 at 0.0000 0.0000 0.7500
Al ×4 at 0.3333 0.6667 0.3230
C ×4 at 0.3333 0.6667 0.4501
C ×4 at 0.0000 0.0000 0.8481
C ×2 at 0.3333 0.6667 0.2500
Volume 132.7 Å³ per formula unit, formation energy -770 kJ/mol
Same arrangement of atoms: Hf3Al3C5

CoH15SiN6O2F6
Space group P-1 (No. 2), 62 atoms in the conventional cell
Cell: a = 6.385 Å, b = 7.946 Å, c = 10.042 Å, α = 89.70 °, β = 79.23 °, γ = 89.37 °
Co ×2 at 0.2540 0.7527 0.7164
Si ×2 at 0.1720 0.7497 0.1930
H ×2 at 0.3765 0.6186 0.9180
H ×2 at 0.6268 0.1112 0.0842
H ×2 at 0.2242 0.6031 0.5029
H ×2 at 0.7655 0.1013 0.5006
H ×2 at 0.1814 0.4614 0.6256
H ×2 at 0.8206 0.9576 0.3799
H ×2 at 0.9939 0.5956 0.6086
H ×2 at 0.0011 0.0929 0.4006
H ×2 at 0.4778 0.5110 0.7817
H ×2 at 0.5194 0.0085 0.2215
H ×2 at 0.2263 0.4889 0.8550
H ×2 at 0.7725 0.9797 0.1527
H ×2 at 0.9938 0.7964 0.9343
H ×2 at 0.9113 0.6394 0.8528
H ×2 at 0.8678 0.8356 0.8099
N ×2 at 0.3448 0.5744 0.8289
N ×2 at 0.6544 0.0681 0.1751
N ×2 at 0.9753 0.7566 0.8409
N ×2 at 0.1546 0.5839 0.6018
N ×2 at 0.8419 0.0804 0.4034
N ×2 at 0.5274 0.7495 0.6004
O ×2 at 0.6915 0.7471 0.6495
O ×2 at 0.5389 0.7505 0.4765
F ×2 at 0.9328 0.7500 0.2972
F ×2 at 0.2641 0.6068 0.2926
F ×2 at 0.7491 0.0915 0.7171
F ×2 at 0.0892 0.5929 0.1026
F ×2 at 0.9241 0.1079 0.9068
F ×2 at 0.4087 0.7509 0.0847
Volume 250.2 Å³ per formula unit, formation energy -3374 kJ/mol

Hg4GeS6
Space group Cc (No. 9), 44 atoms in the conventional cell
=====

O ×8 at 0.9615 0.3210 0.2775